Federal Administrative Court, Decision C-5710/2019 from 24 September 2021 and Decision C-5720/2019 from 24 September 2021

11 novembre 2021 – In the decisions of the two above-mentioned parallel procedures, the Court had to decide whether Swissmedic had legally exercised its discretion and, in this context, whether the measure taken by it, namely the suspension of the operating license due to the lack of trustworthiness of the responsible person (Art. 17 and 18 of the Medicinal Products Licensing Ordinance) of appellant could have been replaced by a more lenient measure. Swissmedic had suspended the operating license after the responsible person of appellant had been investigated for violations of the Chemicals Act and the Narcotics Act (NarcA). Pursuant to art. 39 para. 3 of the Medicinal Products Licensing Ordinance Swissmedic may suspend the license of a company if a responsible person is under investigation for infringing the Therapeutic Products Act (TPA) or the NarcA. In this context, the court held that the only decisive factor was whether the personal requirement of the responsible person under the provisions of the laws on therapeutic products was impaired by the pending criminal proceedings in which the responsible person was accused of violating the TPA or the NarcA. The seriousness of the offence or an actual conviction did not matter according to the Court. In the case at hand, the Court concluded that based on the facts of the criminal proceedings it was apparent that appellant’s responsible person lacked the trustworthiness needed for his function and thus the conditions for an operating license were not met. The appellant further argued that a shortage of qualified personnel existed. However, according to the Court, such a shortage did not justify employing a person that did not fulfil the conditions of Swiss legislation on therapeutic products as a responsible person. In addition, contrary to appellant’s argumentation, a suspension of the operating license did not require the presence of an immediate health hazard. To conclude, the Court held that the suspension of the operating license in the present case was necessary and that the interest in enforcing the law was more important than appellant's interest in the continuation of the license. The appellant was further not able to establish how the measure taken by Swissmedic was intended to undermine the market economy and thus the Court ruled that no violation of the economic freedom existed in the present case.

[simulation data, not part of this article]
=====
Reaction energies between solids at 0 K (calculated, from a machine-learned potential)

3 BeI2 + 2 AlBr3 → 3 BeBr2 + 2 AlI3
Formation energies (kcal/mol): BeI2 -50.20; AlBr3 -118.86; BeBr2 -84.67; AlI3 -72.39.
ΔE = 3×(-84.67) + 2×(-72.39) − 3×(-50.20) − 2×(-118.86) ≈ -10 ± 3 kcal/mol

3 CaBr2 + 2 ScI3 → 3 CaI2 + 2 ScBr3
Formation energies (kcal/mol): CaBr2 -160.6; ScI3 -119.8; CaI2 -128.4; ScBr3 -169.9.
ΔE = 3×(-128.4) + 2×(-169.9) − 3×(-160.6) − 2×(-119.8) ≈ -4 ± 3 kcal/mol

Ag2Te + BaO → Ag2O + BaTe
Formation energies (kcal/mol): Ag2Te -8; BaO -132; Ag2O -8; BaTe -97.
ΔE = 1×(-8) + 1×(-97) − 1×(-8) − 1×(-132) = 35 ± 3 kcal/mol

BeI2 + CaSe = BeSe + CaI2   -84 ± 14 kJ/mol
3 SrO + 2 AlI3 = 3 SrI2 + Al2O3   -1003 ± 20 kJ/mol
2 Ga2S3 + Zr3N4 = 4 GaN + 3 ZrS2   -67 ± 60 kJ/mol
3 CdF2 + 2 ScBr3 = 3 CdBr2 + 2 ScF3   -683 ± 12 kJ/mol
Al2Se3 + 2 ScBr3 = 2 AlBr3 + Sc2Se3   -14 ± 40 kJ/mol
CaI2 + CdO = CaO + CdI2   -47 ± 8 kJ/mol
Cd3N2 + Ga2S3 = 3 CdS + 2 GaN   -537 ± 30 kJ/mol
3 CaBr2 + 2 LuCl3 = 3 CaCl2 + 2 LuBr3   -17 ± 12 kJ/mol

3 BeI2 + 2 AlCl3 → 3 BeCl2 + 2 AlI3   -0.59 ± 0.12 eV
6 NaBr + Ga2Se3 → 3 Na2Se + 2 GaBr3   6.64 ± 0.5 eV
3 KBr + YCl3 → 3 KCl + YBr3   0.35 ± 0.07 eV
3 MgF2 + Y2Se3 → 3 MgSe + 2 YF3   0.95 ± 0.4 eV
3 SrF2 + 2 LuCl3 → 3 SrCl2 + 2 LuF3   -2.87 ± 0.12 eV
3 SrSe + 2 ScN → Sr3N2 + Sc2Se3   10.02 ± 0.3 eV

BeI2 + SrSe -> BeSe + SrI2
Formation energies (kJ/mol): BeI2 -210; SrSe -459; BeSe -203; SrI2 -568.
ΔE = 1×(-203) + 1×(-568) − 1×(-210) − 1×(-459) = -102 ± 14 kJ/mol

2 AgCl + SrTe -> Ag2Te + SrCl2
Formation energies (kJ/mol): AgCl -127.5; SrTe -390.1; Ag2Te -32.9; SrCl2 -837.4.
ΔE = 1×(-32.9) + 1×(-837.4) − 2×(-127.5) − 1×(-390.1) ≈ -225 ± 17 kJ/mol

4 KBr + HfI4 -> 4 KI + HfBr4
Formation energies (kJ/mol): KBr -386.9; HfI4 -496.3; KI -328.7; HfBr4 -708.7.
ΔE = 4×(-328.7) + 1×(-708.7) − 4×(-386.9) − 1×(-496.3) ≈ 20 ± 9 kJ/mol

Lowest-energy products of mixtures of solids, 0 K

BeI2 + PmI3: no products of lower energy found

MnBr2 + PdBr2: no products of lower energy found

2 PdO + 2 Cu -> PdCu + CuPdO2
Formation energies (kJ/mol): PdO -113; Cu 0; PdCu -29; CuPdO2 -283.
ΔE = 1×(-29) + 1×(-283) − 2×(-113) − 2×(0) = -86 ± 11 kJ/mol

Ho2O3 + Os: no products of lower energy found

5 PBr3 + 3 Ta -> 5 P + 3 TaBr5
Formation energies (kJ/mol): PBr3 -158; Ta 0; P 0; TaBr5 -580.
ΔE = 5×(0) + 3×(-580) − 5×(-158) − 3×(0) = -950 ± 40 kJ/mol

ZrS2 + Ga2S3: no products of lower energy found

RuF4 + PF5: no products of lower energy found

UCl6 + AgCl: no products of lower energy found

Reaction energies between solids at 0 K

3 BeI2 + La2Te3 ⟶ 3 BeTe + 2 LaI3   -38 ± 10 kcal/mol
2 CdSe + HfCl4 ⟶ 2 CdCl2 + HfSe2   14 ± 6 kcal/mol
2 SrSe + ZrI4 ⟶ 2 SrI2 + ZrSe2   -38 ± 6 kcal/mol
Cs2Te + BaS ⟶ Cs2S + BaTe   15 ± 3 kcal/mol

BeI2 + ZnS -> BeS + ZnI2
Formation energies (kcal/mol): BeI2 -50.2; ZnS -48.3; BeS -61.6; ZnI2 -51.9.
ΔE = 1×(-61.6) + 1×(-51.9) − 1×(-50.2) − 1×(-48.3) ≈ -15 ± 3 kcal/mol

2 La2S3 + 3 HfSe2 -> 2 La2Se3 + 3 HfS2
Formation energies (kcal/mol): La2S3 -287.15; HfSe2 -106.24; La2Se3 -265.54; HfS2 -123.11.
ΔE = 2×(-265.54) + 3×(-123.11) − 2×(-287.15) − 3×(-106.24) ≈ -7 ± 13 kcal/mol

3 CaO + 2 AlCl3 -> 3 CaCl2 + Al2O3
Formation energies (kcal/mol): CaO -151.8; AlCl3 -169.9; CaCl2 -191.4; Al2O3 -402.7.
ΔE = 3×(-191.4) + 1×(-402.7) − 3×(-151.8) − 2×(-169.9) ≈ -182 ± 5 kcal/mol

3 BaTe + 2 LuBr3 -> 3 BaBr2 + Lu2Te3
Formation energies (kcal/mol): BaTe -97; LuBr3 -184; BaBr2 -179; Lu2Te3 -182.
=====
The article goes on here.
Therefore, the Court held that Swissmedic rightfully suspended the operating license of appellant and thus the appeal was rejected by the Court.

For more information, see here (Decision C-5710/2019) and here (Decision C-5720/2019).